Bruce Berkowitz is the Founder and Chief Investment Officer of Fairholme Capital Management, and President and a Director of Fairholme Funds, Inc. In 2010 Berkowitz was named as the 2009 Domestic-Stock Fund Manager of the Year by Morningstar as well as the Domestic-Stock Fund Manager of the Decade (2000-2009), also by Morningstar. Most recently, he was named 2013’s Money Manager of the Year by Institutional Investor Magazine.
Over the years Berkowitz has provided investors with an abundance of value investing insights, here are twenty one of his best timeless investing lessons:
1. We tend to be more about the jockey than the horse. It’s important to understand how people are going to behave under stress. You don’t have to predict the future if you know the company has the assets and management to do well in difficult times. That’s when the seeds for exceptional performance are planted.
2. At some point in a business cycle one has to get greedy. And the time to get greedy is when everybody is running for the hills with fear. And that is usually a great time to get the greed going. And we’ve become greedy. Less cash. More concentrated investments. Bigger percentage of investments. My definition of skills is knowing when you’re lucky and taking advantage of that luck. And we’re very lucky right now.
3. Cash is the equivalent of financial Valium. It keeps you cool, calm and collected.
4. I think our philosophy makes a lot of sense. We’re doing nothing more than what the wealthiest individuals in the world have done. We act like owners. We focus on very few companies. We try and know what you can know. We try and only buy a few companies which we believe have been built to last in all environments. We recognize that you only need a few good ideas in a lifetime to be fabulously wealthy. We’re always trying to wonder what can go wrong. We’re very focused on the downside.
5. What worries me is knowing that it’s usually a person’s last investment idea that kills them. As you get bigger, you put more into your investments. And, that last idea, which may be bad, will end up losing more than what you’ve made over decades.
(calculated results from elsewhere)
=====
# Relaxed crystal structures (calculated, ±1.2 kcal/mol per atom)

### Sr3Ga2As4
Space group C2/c (No. 15), 36 atoms in the conventional cell
Cell: a = 13.464 Å, b = 10.474 Å, c = 6.761 Å, β = 90.45 °
Sr ×8; neighbours 6 As at 3.05–3.49 Å, 3 Ga at 3.51–3.86 Å, 6 Sr at 3.83–4.39 Å
Sr ×4; neighbours 6 As at 3.03–3.21 Å, 4 Ga at 3.54–3.77 Å, 4 Sr at 3.83–3.98 Å
Ga ×8; neighbours 4 As at 2.46–2.55 Å, 5 Sr at 3.51–3.86 Å
As ×8; neighbours 2 Ga at 2.52–2.55 Å, 5 Sr at 3.16–3.49 Å
As ×8; neighbours 2 Ga at 2.46–2.48 Å, 4 Sr at 3.03–3.10 Å
Volume 238.4 Å³ per formula unit, formation energy -213 kcal/mol

### Sr14GaAs11
Space group Iba2 (No. 45), 208 atoms in the conventional cell
Cell: a = 16.440 Å, b = 22.019 Å, c = 16.431 Å
Sr ×8; neighbours 6 As at 3.15–3.28 Å, 9 Sr at 3.60–4.50 Å
Sr ×8; neighbours 6 As at 3.10–3.30 Å, 9 Sr at 3.55–4.43 Å
Sr ×8; neighbours 6 As at 3.10–3.28 Å, 9 Sr at 3.52–4.35 Å
Sr ×8; neighbours 6 As at 3.15–3.31 Å, 9 Sr at 3.57–4.42 Å
Sr ×8; neighbours 6 As at 3.10–3.60 Å, 1 Ga at 3.54 Å, 9 Sr at 3.70–4.42 Å
Sr ×8; neighbours 6 As at 3.09–3.63 Å, 1 Ga at 3.52 Å, 9 Sr at 3.74–4.38 Å
Sr ×8; neighbours 6 As at 3.06–3.70 Å, 1 Ga at 3.58 Å, 9 Sr at 3.73–4.37 Å
Sr ×8; neighbours 6 As at 3.08–3.67 Å, 1 Ga at 3.59 Å, 9 Sr at 3.73–4.41 Å
Sr ×8; neighbours 6 As at 3.11–3.66 Å, 9 Sr at 3.57–4.45 Å
Sr ×8; neighbours 6 As at 3.11–3.68 Å, 9 Sr at 3.60–4.41 Å
Sr ×8; neighbours 6 As at 3.11–3.85 Å, 9 Sr at 3.55–4.43 Å, 1 Ga at 3.91 Å
Sr ×8; neighbours 6 As at 3.11–3.82 Å, 9 Sr at 3.52–4.50 Å, 1 Ga at 3.94 Å
Sr ×4; neighbours 6 As at 3.04–3.40 Å, 8 Sr at 3.65–3.89 Å
Sr ×8; neighbours 6 As at 3.04–3.46 Å, 8 Sr at 3.60–3.86 Å
Sr ×4; neighbours 6 As at 3.06–3.34 Å, 8 Sr at 3.61–3.81 Å
Ga ×8; neighbours 4 As at 2.58–2.60 Å, 6 Sr at 3.52–3.94 Å
As ×8; neighbours 8 Sr at 3.11–3.33 Å
As ×8; neighbours 1 As at 2.68 Å, 8 Sr at 3.19–3.46 Å
As ×8; neighbours 1 Ga at 2.59 Å, 7 Sr at 3.08–3.63 Å
As ×8; neighbours 1 Ga at 2.58 Å, 7 Sr at 3.10–3.70 Å
As ×8; neighbours 1 Ga at 2.59 Å, 7 Sr at 3.09–3.67 Å
As ×8; neighbours 1 Ga at 2.60 Å, 7 Sr at 3.06–3.60 Å
As ×8; neighbours 8 Sr at 3.05–3.82 Å
As ×8; neighbours 8 Sr at 3.04–3.85 Å
As ×8; neighbours 8 Sr at 3.04–3.68 Å
As ×8; neighbours 8 Sr at 3.06–3.66 Å
As ×8; neighbours 1 As at 2.68 Å, 8 Sr at 3.10–3.57 Å
Volume 743.5 Å³ per formula unit, formation energy -773 kcal/mol

### Ga3AsTe3
Space group Pmn2_1 (No. 31), 14 atoms in the conventional cell
Cell: a = 4.089 Å, b = 16.447 Å, c = 5.846 Å
Ga ×2; neighbours 4 Te at 2.55–2.65 Å
Ga ×2; neighbours 1 As at 2.46 Å, 3 Te at 2.55–2.65 Å
Ga ×2; neighbours 3 As at 2.45–2.48 Å, 1 Te at 2.64 Å
Te ×2; neighbours 3 Ga at 2.64 Å
Te ×2; neighbours 2 Ga at 2.55 Å
Te ×2; neighbours 3 Ga at 2.64–2.65 Å
As ×2; neighbours 4 Ga at 2.45–2.48 Å
Volume 196.6 Å³ per formula unit, formation energy -66 kcal/mol

### WGaAs2
Space group F-43m (No. 216), 16 atoms in the conventional cell
Cell: a = 6.423 Å
Ga ×4; neighbours 4 W at 2.78 Å, 4 As at 2.78 Å
As ×4; neighbours 4 As at 2.78 Å, 4 W at 2.78 Å
As ×4; neighbours 4 Ga at 2.78 Å, 4 As at 2.78 Å, 6 W at 3.21 Å
W ×4; neighbours 10 As at 2.78–3.21 Å, 4 Ga at 2.78 Å
Volume 66.2 Å³ per formula unit, formation energy 66 kcal/mol
Same arrangement of atoms: Be2CoSi, Li2MgTl, YAuHg2, SrMn2Si
=====
6. There are two ways you can invest: You can try to predict or you can react. We react. We look for stressed situations and buy if appropriate.
7. The goal of the fund is long-term growth of capital without taking lots of risk. That’s it in a nice easy sentence.
8. We’ve always done very well when we can use sixth-grade math on the back of a postcard to show how inexpensive something is relative to its free cash. Once we start getting more sophisticated trying to prove something rather than see if we can disprove it by killing the business we get into trouble. We’re looking to pay 10x free cash flow or less, period. If you find those and you can’t kill the business, you should be buying all day long.
9. There’s no question that getting the macro picture right is hugely valuable—I just wish I were capable of doing it. When it comes to macro events, you can either predict or react. I’ve proved time and again that my crystal ball is horrible, so my focus has to be on reacting to extremes in individual securities by selling at high valuations and buying at low valuations.
10. We spend a lot of time thinking about what could go wrong with a company — whether it’s a recession, stagflation, zooming interest rates or a dirty bomb going off. We try every which way to kill our best ideas. If we can’t kill it, maybe we’re on to something. If you go with companies that are prepared for difficult times, especially if they’re linked to managers who are engineered for difficult times, then you almost want those times because they plant the seeds of greatness.
11. We usually hold less than 20 positions at a time, so no one would ever say we’re a place to put all your money, but we behave as if that’s what people have done. So we think it’s reasonable to have some cash around for emergencies, as Buffett says, why risk what you need for that which you don’t need?
12. We used to think having cash was a byproduct of not having enough to do. But the older I get, the more I see it as a strategic asset. It allows us to take advantage of those great opportunities that come up from time to time. We’re just behaving like the companies we like to invest in.
13. Our inclination remains to run from the popular and embrace the hated where prices tend to reflect such mistrust.
14. We use a lot of grapevine ideas, asking people what they’ve finished buying that might be interesting. Why wouldn’t you look at what other great investors have found?
15. At the end of the day, investing is about one person has to take the responsibility of pulling the trigger, and group-think always dummies down to the lowest common denominator, and so, you ignore the crowd
16. The negatives are all uncertainty about the future. And what I try and do is focus on the facts of today.
17. We don’t have a rigid process, but there are always linkages. My first investment 20 years ago was Fireman’s Fund. Studying Jack Byrne’s resuscitation of GEICO before going to Fireman’s Fund led me to Berkshire Hathaway and this guy Warren Buffett. Then during the banking crisis in the early 1990s I looked at many banks, but chose Wells Fargo because Warren Buffett owned it.
18. we look at a company’s free cash flow relative to its price. Ideally, we look for a free cash flow yield of 10% or better
19. You know, our brains are wired for overreaction and momentum, and follow the crowd. So, Fairholme, our tagline is, “Ignore the crowd.” And another one of our lines is, you know, “Count what matters.” So we count the cash.
20. We don’t have a problem with cyclicality. Wall Street still looks for certainty in areas that are uncertain. We feel good about lumpiness. We just try to be cash counters if you can buy something at 5 x free cash with limited chance of permanent impairment, even if it earns only half of what we thought, that’s okay.
21. The good thing about investing is that you don’t have to do everything to be successful. There are plenty of different ways to make money.